[Data]
<<<
# Calculated enthalpies of isomers (isolated molecules, 298.15 K)

## C9H8ClNO (±0.9 kJ/mol)

isomer,enthalpy above the lowest of these (kJ/mol)
CC(=O)/N=C/c1ccc(Cl)cc1,0.0
CC(=O)/N=C\c1ccc(Cl)cc1,14.8

## C5H2F3NO2 (±2 kJ/mol)

isomer,enthalpy above the lowest of these (kJ/mol)
O=Cc1nc(C(F)(F)F)co1,0.0
O=Cc1coc(C(F)(F)F)n1,8.7
N#CC(=C=O)COC(F)(F)F,46.4
N#CCC(=O)C(=O)C(F)(F)F,32.7
N#CCC(=C=O)OC(F)(F)F,89.1
O=Cc1cc(C(F)(F)F)no1,107.9

## C8H13NO2 (±2 kJ/mol)

isomer,enthalpy above the lowest of these (kJ/mol)
CC(=O)OC[C@H](C#N)C(C)C,0.0
CC(=O)CC(=O)/N=C/C(C)C,46.9
CO[C@](O)(C#N)CC1CCC1,170.5
CC(C)/C=C/[C@H](C=O)C(N)=O,42.8
C=CN1CCC(C(=O)O)CC1,26.7

## C7H11NO2 (±1.9 kJ/mol)

isomer,enthalpy above the lowest of these (kJ/mol)
COC[C@](O)(C#N)C1CC1,120.6
COc1nc(C(C)C)co1,0.0
>>>

[Task]
One line before this contains "CC(=O)CC(=O)/N=C/C(C)C,46.9". Quote it in full.

[Answer]
CC(=O)CC(=O)/N=C/C(C)C,46.9

We can use Kdenlive to pretend that we have managed to pass the camera through a wall, from one room to another adjacent to it. We do not just slide the image, we will also change the perspective.
In many films there is a need to present events that happen in side-by-side rooms: in large film productions the now classic sequence in which the camera passes through the wall is often made. In the film “a bullet popped” he jokes about this too. In fact, in a shot of this type, Leslie Nielsen suddenly goes through the wall just like the video camera thus revealing the trick. In fact, if you have a big budget you can build your movie set with fake walls in front of which to slide the camera. But if you don’t have this budget, and you would like to make a hole in the wall of your house to get a camera through, the best solution is to use computer graphics. The method we will implement is the one with the lowest possible cost, and consists of making two separate shots, one in the first room and one in the second, then joining them with Kdenlive using a transition that provides the illusion of the passage from one room to another. The basic idea is obviously very simple: by exploiting the Affine-like transitions that Kdenlive makes available to us, we can slide the first video clip off the screen, for example by pushing it to the left, and we can simultaneously bring in the second video clip by exploiting another Affine transition. Of course, between the two clips we will leave a few pixels of space, to simulate the interior of the wall. But it may not be enough: in fact, the problem is that when you really pass a camera through a wall, you obviously get a change in perspective, because the camera lens gets closer and closer to the wall and the lines seem much longer than normal. To simulate this specific feature, it would be necessary to use a 3D modeling environment such as Blender and camera mapping. But this would take a significant amount of time, and can be overstated for a small home movie. Fortunately, the latest versions of Kdenlive offer the effect Corners . This effect allows us to modify the 4 corners of a clip separately: moving them we can therefore change the perspective. Specifically, we can give the illusion that the camera is approaching the wall if we keep the angles that in the filmed scene are close to the wall in the same position they are in (for example the corners to the right of the first clip) and move instead the other two (therefore those on the left for the first clip) in order to draw an isosceles trapezoid whose largest base is represented by the side between these two angles (i.e. the left side for the first clip and the right side for the second clip). The effect is clearly approximate, because if you look at the objects in the scene you realize that they do not follow the rules of perspective since everything appears as if it were flattened in the background, but if it is done quickly enough you can trick the viewer’s eye making a realistic passage through the wall. As always, you can see the example video at the following address: https://www.youtube.com/watch?v=31z0yF40VKY
Make the effect credible
This type of sequences requires a wide angle lens, so that the perspective lines are very elongated and the movement of the camera can be easily felt. Obviously, the lens used in the first room should be the same as the second, since in theory it is always the same video camera that passes through the wall. In the example movie, you can see how the animation is much more credible in the first room than in the second. This is because in the first room the camera was positioned closer to the wall. To improve realism, you should try to bring the camera closer to the wall as much as possible: this allows you to reduce the extent of the perspective change to be made in post production. In postproduction it is important to set a wall size (the space between the two clips in the tutorial is 50 points) consistent with the objective that was used: the wall must not seem too large or too thin.
Two rooms, two clips
We correctly position the clips shot in the two rooms to be placed side by side

Prepare for the transition
We begin to animate the first of the two clips

End the animation
We move the two clips synchronizing them so as to leave a space between them

Distort the perspective
To make the scene more realistic we change the perspective